University News Last updated 28 June 2023

The article is interrupted here by simulation data:
+++
## Effects of one substituent, computed (isolated molecules, 298.15 K, from a machine-learned potential, ±0.6 kcal/mol)

### Bond dissociation enthalpy

substituent	molecule	product	bond dissociation enthalpy (kcal/mol)
methylsulfonyl	CS(=O)(=O)c1ccc2cccc(F)c2c1	CS(=O)(=O)c1[c]c2c(F)cccc2cc1 + [H]	115.9
vinyl	C=Cc1ccc2cccc(F)c2c1	C=Cc1[c]c2c(F)cccc2cc1 + [H]	114.5
ethyl	CCc1ccc2cccc(F)c2c1	CCc1[c]c2c(F)cccc2cc1 + [H]	114.1
acetyl	CC(=O)c1ccc2cccc(F)c2c1	CC(=O)c1[c]c2c(F)cccc2cc1 + [H]	113.2
acetamido	CC(=O)Nc1ccc2cccc(F)c2c1	CC(=O)Nc1[c]c2c(F)cccc2cc1 + [H]	114.7
acetoxy	CC(=O)Oc1ccc2cccc(F)c2c1	CC(=O)Oc1[c]c2c(F)cccc2cc1 + [H]	116.4
amino	Nc1ccc2cccc(F)c2c1	Nc1[c]c2c(F)cccc2cc1 + [H]	115.0
dimethylamino	CN(C)c1ccc2cccc(F)c2c1	CN(C)c1[c]c2c(F)cccc2cc1 + [H]	113.2
carboxy	O=C(O)c1ccc2cccc(F)c2c1	O=C(O)c1[c]c2c(F)cccc2cc1 + [H]	115.3
methoxycarbonyl	COC(=O)c1ccc2cccc(F)c2c1	COC(=O)c1[c]c2c(F)cccc2cc1 + [H]	115.1
nitro	O=[N+]([O-])c1ccc2cccc(F)c2c1	O=[N+]([O-])c1[c]c2c(F)cccc2cc1 + [H]	117.1
methylthio	CSc1ccc2cccc(F)c2c1	CSc1[c]c2c(F)cccc2cc1 + [H]	113.7
cyclopropyl	Fc1cccc2ccc(C3CC3)cc12	Fc1cccc2ccc(C3CC3)[c]c12 + [H]	113.9
trifluoromethyl	Fc1cccc2ccc(C(F)(F)F)cc12	Fc1cccc2ccc(C(F)(F)F)[c]c12 + [H]	115.7
mercapto	Fc1cccc2ccc(S)cc12	Fc1cccc2ccc(S)[c]c12 + [H]	114.3
ethynyl	C#Cc1ccc2cccc(F)c2c1	C#Cc1[c]c2c(F)cccc2cc1 + [H]	115.4
methyl	Cc1ccc2cccc(F)c2c1	Cc1[c]c2c(F)cccc2cc1 + [H]	114.1
tert-butyl	CC(C)(C)c1ccc2cccc(F)c2c1	CC(C)(C)c1[c]c2c(F)cccc2cc1 + [H]	112.8
formyl	O=Cc1ccc2cccc(F)c2c1	O=Cc1[c]c2c(F)cccc2cc1 + [H]	114.9
isopropyl	CC(C)c1ccc2cccc(F)c2c1	CC(C)c1[c]c2c(F)cccc2cc1 + [H]	114.0

### Proton affinity

substituent	molecule	product	proton affinity (kcal/mol)
H	CNC(=O)CP(=O)(OC)OC	CNC(=[OH+])CP(=O)(OC)OC	223.5
acetamido	COP(=O)(CC(=O)NCNC(C)=O)OC	COP(=O)(CC(=[OH+])NCNC(C)=O)OC	229.8
mercapto	COP(=O)(CC(=O)NCS)OC	COP(=O)(CC(=[OH+])NCS)OC	220.8
acetoxy	COP(=O)(CC(=O)NCOC(C)=O)OC	COP(=O)(CC(=[OH+])NCOC(C)=O)OC	221.5
carboxy	COP(=O)(CC(=O)NCC(=O)O)OC	COP(=O)(CC(=[OH+])NCC(=O)O)OC	220.6
nitro	COP(=O)(CC(=O)NC[N+](=O)[O-])OC	COP(=O)(CC(=[OH+])NC[N+](=O)[O-])OC	211.5
methylsulfonyl	COP(=O)(CC(=O)NCS(C)(=O)=O)OC	COP(=O)(CC(=[OH+])NCS(C)(=O)=O)OC	215.3
phenyl	COP(=O)(CC(=O)NCc1ccccc1)OC	COP(=O)(CC(=[OH+])NCc1ccccc1)OC	221.0

-----

Vibrations, computed (isolated molecules, harmonic)

C(=C/[C@H]1CCS[C@H]2CC[C@H]3CCC[C@@]312)/c1ncnc2ccnnc12, C19H22N4S:

Harmonic vibrations (cm^-1): 11, 32, 42, 76, 95, 122, 138, 163, 173, 192, 203, 216, 236, 270, 280, 309, 327, 379, 384, 398, 426, 436, 456, 469, 488, 514, 527, 545, 554, 565, 594, 628, 648, 691, 698, 728, 774, 784, 788, 806, 834, 846, 859, 860, 873, 875, 882, 907, 924, 938, 940, 969, 978, 995, 1003, 1004, 1014, 1030, 1033, 1034, 1052, 1061, 1074, 1082, 1084, 1097, 1116, 1118, 1144, 1164, 1173, 1184, 1210, 1222, 1228, 1234, 1244, 1253, 1279, 1287, 1296, 1308, 1316, 1320, 1323, 1326, 1330, 1338, 1344, 1349, 1362, 1364, 1368, 1380, 1383, 1386, 1434, 1470, 1478, 1485, 1492, 1498, 1501, 1506, 1514, 1523, 1578, 1603, 1628, 1678, 2993, 3025, 3035, 3038, 3044, 3047, 3052, 3052, 3070, 3081, 3088, 3093, 3095, 3096, 3106, 3106, 3112, 3126, 3184, 3204, 3205, 3220
Zero-point energy: 241.9 kcal/mol
Entropy at 298.15 K (vibrations below 60 cm^-1 counted as 60): 589.5 J/(mol K)
Rotational constants (GHz): 0.480, 0.121, 0.119

C(=C/[C@H]1CCS[C@@H]2CC[C@H]3CCC[C@@]312)/c1ncnc2ccnnc12, C19H22N4S:
+++
RBC alumnus and Honorary Fellow John Smith has been awarded the British Empire Medal for services to music and charity in the 2023 King's Birthday Honours.
The medal will be presented by His Majesty's Lord-Lieutenant of the West Midlands Sir John Crabtree OBE at an investiture to take place in the autumn.
John studied violin at RBC in the 1960s and maintained a strong connection to the Conservatoire as an Honorary Member and Committee Member of RBC Association (RBCA) for more than 20 years.
RBCA is a charitable organisation that supports students through bursaries and activities, as well as organising reunions for alumni, former staff, parents, friends and external stakeholders who support its charitable objectives.
John is also RBC’s Honorary Archivist, which is also a voluntary role.
John said: “I was amazed, surprised and humbled when I was told that my name had been put forward for an award. I was asked if I wished to accept or decline! I accepted on behalf of all those people who have supported me over many years on the Friends of Birmingham Schools' Orchestras (FBSO) and RBCA Committees, as well as those who have donated so generously to the monies I have raised for Birmingham Hospice - the sum currently stands at over £47,000.”
RBC Principal Stephen Maddock OBE said: “This is a notable achievement for one of our honorary fellows – congratulations John! Your outstanding contribution and diligent service to RBC through the years is greatly appreciated.”
Emeritus Professor in Performing Arts Julian Lloyd Webber commented: “I am delighted that John has been honoured as he deserves recognition. John has worked tirelessly and selflessly for RBC for many years and with no thought of seeking reward for himself. His entirely voluntary work as archivist at the Conservatoire proved absolutely invaluable both to me and to all RBC’s staff during my time as Principal. John is truly ‘one of our own’!”
Chair of the Royal Birmingham Conservatoire Association Tony Bridgewater said: “During my time on the RBCA Committee, I have seen how dedicated John is, not only to the welfare and support of current students, but also to maintaining and promoting links with literally hundreds of alumni and other RBCA members. He has always shown a keen eye for detail, and I have been grateful to him on many occasions for his advice and suggestions, drawing on his time in the Association.”
Former Chair of the Royal Birmingham Conservatoire Association Rosemary Phillips added: “John’s award of the British Empire Medal is very well deserved, following his 20 years of incredibly loyal service as BCA/RBCA Honorary Secretary and three years as a RBCA Committee Member. During this time, his commitment to RBC and RBCA went well beyond his job description, as did his commitment to his other charity work in Birmingham.”